When the nice guy at Flanagan Square service station gives you a green carnation for Saint Patrick’s Day 🙂

Dropkick Murphy’s Concert Live at the House of Blues 2014

-- simulation data --
/*
Enthalpies of isomers, computed (gas phase, 298.15 K)

C17H25N3S (±4 kJ/mol)

| isomer | relative enthalpy (kJ/mol) |
| --- | --- |
| C(#C[C@@H]1CCCCN1)[C@H]1CCS[C@@H](CCn2ccnc2)C1 | 154.2 |
| C[C@@H](c1cnccn1)[C@@H]1CSC[C@@H]2N[C@H]3CCC[C@H]3C[C@@H]12 | 0.0 |

C8H9BO5 (±1 kJ/mol)

| isomer | relative enthalpy (kJ/mol) |
| --- | --- |
| O=C(/C=C/B(O)O)OCc1ccco1 | 13.9 |
| O=C(/C=C\B(O)O)OCc1ccco1 | 0.0 |

C7H11NO (±0.8 kJ/mol)

| isomer | relative enthalpy (kJ/mol) |
| --- | --- |
| C=CCC/C(C=O)=N\C | 0.0 |
| C=CCC/C(C=O)=N/C | 19.4 |

C11H22N2O2 (±1 kJ/mol)

| isomer | relative enthalpy (kJ/mol) |
| --- | --- |
| C[C@@H]([C@@H]1CNC[C@@H]([N+](=O)[O-])C1)C(C)(C)C | 2.5 |
| C[C@@H]([C@H]1CNC[C@H]([N+](=O)[O-])C1)C(C)(C)C | 0.0 |
| C[C@@H]([C@@H]1CNC[C@H]([N+](=O)[O-])C1)C(C)(C)C | 4.6 |
| C[C@@H]([C@H]1CNC[C@@H]([N+](=O)[O-])C1)C(C)(C)C | 3.8 |

C5H7NO2 (±0.8 kJ/mol)

| isomer | relative enthalpy (kJ/mol) |
| --- | --- |
| O=CN1C[C@@H]1[C@H]1CO1 | 0.5 |
| O=CN1C[C@@H]1[C@@H]1CO1 | 0.0 |

C11H16N6O3S (±1.3 kJ/mol)

| isomer | relative enthalpy (kJ/mol) |
| --- | --- |
| CO[C@@H]1CCN(C(N)=O)[C@@H]2[C@H](C1)[C@@H]2NC(=O)c1nnsn1 | 0.0 |
| CO[C@@H]1CCN(C(N)=O)[C@@H]2[C@@H](C1)[C@H]2NC(=O)c1nnsn1 | 43.7 |
| CO[C@@H]1CCN(C(N)=O)[C@H]2[C@@H](C1)[C@H]2NC(=O)c1nnsn1 | 0.6 |
| CO[C@@H]1CCN(C(N)=O)[C@@H]2[C@@H](C1)[C@@H]2NC(=O)c1nnsn1 | 44.7 |

* * *

Calculated geometry (gas phase, Å, at the energy minimum):

48
C19H25F3O
H -0.893 -0.361 -0.754
C 1.000 -0.661 0.212
H 0.627 -3.786 3.494
C 1.927 -3.214 1.860
H 0.424 -4.736 2.031
C -0.575 -2.669 0.438
H 1.305 1.388 -1.874
C 0.528 0.628 -1.980
C -1.493 2.148 -2.065
H 2.736 -3.887 2.148
C -1.449 2.259 -0.672
F 1.113 1.630 2.491
H -0.447 -1.845 2.433
H 2.835 -2.777 -0.058
C -3.234 3.896 -0.731
C 2.459 -0.255 0.002
H -0.258 1.634 -3.728
C -0.552 -2.825 1.958
H -2.292 3.200 1.060
H -0.775 -3.648 -0.007
C -0.457 1.462 0.136
H -0.897 1.184 1.095
H -3.964 4.402 -2.689
F -0.128 3.352 2.207
C 0.023 0.219 -0.599
C 1.871 -3.090 0.340
H 2.153 -2.241 2.306
H -1.258 0.330 -3.126
C 0.902 2.676 1.675
H -2.439 2.854 -3.852
H 1.671 -4.081 -0.080
O 0.701 2.320 0.410
H 0.770 -0.513 1.270
F 1.972 3.453 1.726
C 0.755 -2.149 -0.129
C 0.597 -3.722 2.406
C -0.625 1.167 -2.813
C -2.328 3.127 -0.018
H 0.708 -2.218 -1.223
H 0.979 -0.225 -2.487
C -2.407 2.933 -2.773
H 3.105 -0.739 0.732
H -1.409 -2.028 0.147
H -1.505 -3.231 2.298
H 2.590 0.819 0.105
H 2.809 -0.543 -0.991
H -3.906 4.562 -0.212
C -3.267 3.802 -2.120
SMILES: C[C@H](C1CCCCC1)[C@@H]1CCc2ccccc2[C@@H]1OC(F)(F)F

31
C10H19NO
H -2.171 -0.413 0.709
N 0.116 1.462 0.466
C -1.134 1.013 2.637
H -1.719 -0.956 3.225
H -0.025 -0.839 2.826
H -1.740 -2.038 1.169
H -0.788 -2.137 -2.857
C 1.113 0.697 -2.251
H -2.127 1.306 2.281
C -1.020 -0.506 2.519
C 0.747 0.164 0.237
H 0.334 1.430 -2.038
C 1.743 0.269 -0.926
C -0.232 -1.005 0.090
H 2.277 -0.679 -1.045
C 0.533 -0.449 -3.081
H 0.356 -1.929 0.182
H 1.338 -0.052 1.132
C -1.359 -1.018 1.119
H 0.645 -2.212 -1.837
H -1.082 1.309 3.689
O -0.893 -1.022 -1.172
H 1.856 1.221 -2.853
H -0.196 -0.049 -3.787
C -0.116 -1.539 -2.240
H 1.321 -0.920 -3.676
H 0.892 1.679 2.359
H -0.754 1.531 -0.046
H 2.481 1.013 -0.628
H -0.319 2.865 1.929
C -0.077 1.803 1.870
SMILES: C1CC[C@H]2OCCCC[C@H]2NC1
*/

An Irish Blessing

May the road rise to meet you.
May the wind be always at your back.
May the sun shine warm upon your face;
the rains fall soft upon your fields and until we meet again,
may God hold you in the palm of His hand.

Winslow_Homer_-_The_Four_Leaf_CloverThe Four Leaf Clover by Winslow Homer

Thanks to my friend Cathy who shared this beautiful Celtic blessing yesterday in honor of Saint Patrick’s Day.

Image courtesy wikicommons media.

OBrien’s Boru @ The Rhumb Line 6:oopm…Always a fun filled event!

Rl st patricks day1


40 Railroad Ave.

Gloucester, MA 01930

phone: 978-283-9732


March, The New Year starts tomorrow

Until King Numa screwed things up in 713 BC, March was the beginning of the year. Since March is my favorite month I never followed the king’s edict so today is New Year’s Eve. The Romans started the year with March because March is from Mars, god of war and you could start a war campaign in March and not get bogged down. But there are tons of other reasons why March is the greatest month. Everything starts in March.

March 1st: Hummingbirds have just hit the gulf coast and will be here soon. Monarch butterflies not far behind.

March 1st: First day of the year, first day of spring if you don’t go by the new fangled calendar.

March 4th: Gather in crowds , yell out the name of the day, and March forth. This is a Friday so a pub crawl would be good on this day. Stone Pub, Dog Bar, Minglewood Tavern, Rhumb Line.

March 5th: New Moon

March 6th: The sliver of the new waxing moon crescent will be paired just above the setting sun with Jupiter. With binoculars you might glimpse Mercury below the pair before it sets right after the sun.

March 7th: My Birthday. Now you know why this is my favorite month, I celebrate all month long.

March 13th: Spring Ahead! DST starts so instead of the sun setting at 5:45PM the day before it sets at 6:46 PM! Gin and Tonic on the deck as the sun goes down.

March 14: Pi Day. Be an even bigger nerd and have a drink, 3/14 @ 1:59 PM and 26 seconds.

March 15: The Ides of March “Et tu, Brute?” Caesar stabbed 23 times. Toga! Toga! Toga!

March 17th: Saint Patrick’s Day, green beer on a Thursday this year.

March 19th: Full Moon. This March full moon causes Easter to occur late, April 24th this year.

March 19th: Boston Derby Dames in Wilmington, 4PM. Full moon and roller derby? Twice as crazy!

March 20: wicked low tide at 6:25PM and sun sets at 6:54PM. Take dog for a walk on Good Harbor Beach.

March 20, 7:21PM: Spring Equinox, take dog for a walk on Good Harbor Beach.

March 31st: Red Sox Baseball season’s eve. Sox are tied for the best record in baseball.

Print this list out and put it on your fridge along with the Gloucester Harbor Tide Chart to get the most out of your March. Before you know it I will be posting seasonal openings and we can all meet at the Cupboard for a Fish and cheese sandwich. Top Dog in Rockport is opening Saturday, April 2nd. OK, maybe April is my favorite month.